# C2H5N3S2 polymorphs (calculated, from a machine-learned potential, ±1.9 kcal/mol)

A) P2_1, 130.3 Å³ per formula unit, relative energy 0.0 kcal/mol; a = 4.137 Å, b = 10.310 Å, c = 12.228 Å, β = 91.8 °
   H: 1 N at 1.01 Å
   C: 1 to 3 N at 1.31–1.39 Å, 0 to 2 S at 1.67–1.71 Å
   S: 1 C at 1.67–1.71 Å
   N: 1 to 2 H at 1.01 Å, 1 to 2 C at 1.31–1.39 Å
B) P2_1, 163.6 Å³ per formula unit, relative energy 107.8 kcal/mol; a = 5.700 Å, b = 9.088 Å, c = 12.774 Å, β = 98.6 °
   H: 0 to 1 N at 1.02–1.08 Å, 0 to 1 C at 1.08 Å, 0 to 1 S at 1.34 Å
   C: 0 to 2 N at 1.16–1.34 Å, 0 to 2 S at 1.56–1.76 Å, 0 to 1 H at 1.08 Å
   S: 0 to 1 C at 1.56–1.76 Å, 0 to 1 H at 1.34 Å, 0 to 1 N at 1.56–1.74 Å
   N: 0 to 2 H at 1.02–1.08 Å, 0 to 1 C at 1.16–1.34 Å, 0 to 1 N at 1.39 Å, 0 to 1 S at 1.56–1.74 Å

---

# C2H6O4S polymorphs (±8 kJ/mol)

a) C2/c, 120.9 Å³ per formula unit, energy above the lowest 0.0 kJ/mol; a = 11.857 Å, b = 5.809 Å, c = 8.590 Å, β = 125.2 °
   H (0.143, 0.594, 0.090): 1 C at 1.08 Å
   H (0.224, 0.734, 0.314): 1 C at 1.09 Å
   H (0.620, 0.984, 0.265): 1 C at 1.09 Å
   C (0.134, 0.637, 0.205): 3 H at 1.08 Å, 1 O at 1.46 Å
   S (0.500, 0.447, 0.250): 4 O at 1.42–1.56 Å
   O (0.374, 0.568, 0.128): 1 S at 1.42 Å
   O (0.511, 0.281, 0.117): 1 C at 1.46 Å, 1 S at 1.56 Å
b) Fdd2, 136.5 Å³ per formula unit, energy above the lowest 4.2 kJ/mol; a = 11.875 Å, b = 16.167 Å, c = 5.687 Å
   H (0.666, 0.592, 0.318): 1 C at 1.08 Å
   H (0.718, 0.529, 0.553): 1 C at 1.08 Å
   H (0.629, 0.985, 0.833): 1 C at 1.09 Å
   C (0.649, 0.540, 0.434): 3 H at 1.08 Å, 1 O at 1.46 Å
   S (0.500, 0.000, 0.237): 4 O at 1.42–1.55 Å
   O (0.588, 0.959, 0.361): 1 S at 1.42 Å
   O (0.550, 0.566, 0.568): 1 C at 1.46 Å, 1 S at 1.55 Å

-----

## Relaxed crystal structures (calculated, machine-learned potential, ±1.2 kcal/mol per atom)

LiLa2As2O8
Space group C2 (No. 5), 26 atoms in the conventional cell
Cell: a = 6.607 Å, b = 10.421 Å, c = 6.160 Å, β = 119.66 °
Li ×2 at 0.0000 0.9763 0.0000; neighbours 4 O at 1.85–1.98 Å
La ×2 at 0.0000 0.9987 0.5000; neighbours 8 O at 2.45–2.56 Å
La ×2 at 0.0000 0.2668 0.0000; neighbours 8 O at 2.46–2.66 Å
As ×2 at 0.0000 0.5255 0.5000; neighbours 4 O at 1.74–1.91 Å
As ×2 at 0.0000 0.7349 0.0000; neighbours 4 O at 1.66–1.71 Å
O ×4 at 0.0799 0.4237 0.3307; neighbours 1 As at 1.74 Å, 2 La at 2.46–2.56 Å
O ×4 at 0.6893 0.5784 0.2710; neighbours 1 Li at 1.85 Å, 1 As at 1.91 Å, 2 La at 2.45–2.48 Å
O ×4 at 0.2471 0.6555 0.1746; neighbours 1 As at 1.66 Å, 2 La at 2.48–2.66 Å
O ×4 at 0.9213 0.8363 0.1629; neighbours 1 As at 1.71 Å, 1 Li at 1.98 Å, 2 La at 2.53–2.55 Å
Volume 184.3 Å³ per formula unit, formation energy -752 kcal/mol

---

Li2FeP4O12
Space group P2_1/c (No. 14), 38 atoms in the conventional cell
Cell: a = 7.346 Å, b = 8.909 Å, c = 8.535 Å, β = 123.94 °
Li ×4 at 0.1789 0.6585 0.2906; neighbours 4 O at 1.83–2.18 Å
Fe ×2 at 0.0000 0.0000 0.0000; neighbours 6 O at 2.10–2.17 Å
P ×4 at 0.5175 0.5970 0.7070; neighbours 4 O at 1.47–1.60 Å
P ×4 at 0.2394 0.1946 0.4008; neighbours 4 O at 1.49–1.59 Å
O ×4 at 0.6443 0.7294 0.6857; neighbours 2 P at 1.56 Å
O ×4 at 0.7215 0.1181 0.9408; neighbours 1 P at 1.50 Å, 1 Li at 2.01 Å, 1 Fe at 2.10 Å
O ×4 at 0.6210 0.4512 0.7255; neighbours 1 P at 1.47 Å, 1 Li at 1.83 Å
O ×4 at 0.5509 0.6437 0.9020; neighbours 2 P at 1.59 Å
O ×4 at 0.1185 0.0619 0.2800; neighbours 1 P at 1.49 Å, 1 Li at 2.10 Å, 1 Fe at 2.11 Å
O ×4 at 0.9069 0.7970 0.0799; neighbours 1 P at 1.49 Å, 1 Fe at 2.17 Å, 1 Li at 2.18 Å

Starting at the line with "energy -752", write out the rest of the lines before this.

Volume 184.3 Å³ per formula unit, formation energy -752 kcal/mol

---

Li2FeP4O12
Space group P2_1/c (No. 14), 38 atoms in the conventional cell
Cell: a = 7.346 Å, b = 8.909 Å, c = 8.535 Å, β = 123.94 °
Li ×4 at 0.1789 0.6585 0.2906; neighbours 4 O at 1.83–2.18 Å
Fe ×2 at 0.0000 0.0000 0.0000; neighbours 6 O at 2.10–2.17 Å
P ×4 at 0.5175 0.5970 0.7070; neighbours 4 O at 1.47–1.60 Å
P ×4 at 0.2394 0.1946 0.4008; neighbours 4 O at 1.49–1.59 Å
O ×4 at 0.6443 0.7294 0.6857; neighbours 2 P at 1.56 Å
O ×4 at 0.7215 0.1181 0.9408; neighbours 1 P at 1.50 Å, 1 Li at 2.01 Å, 1 Fe at 2.10 Å
O ×4 at 0.6210 0.4512 0.7255; neighbours 1 P at 1.47 Å, 1 Li at 1.83 Å
O ×4 at 0.5509 0.6437 0.9020; neighbours 2 P at 1.59 Å
O ×4 at 0.1185 0.0619 0.2800; neighbours 1 P at 1.49 Å, 1 Li at 2.10 Å, 1 Fe at 2.11 Å
O ×4 at 0.9069 0.7970 0.0799; neighbours 1 P at 1.49 Å, 1 Fe at 2.17 Å, 1 Li at 2.18 Å